Earth's End (Air Awakens Series Book 3)(98)

Next comes simulation data. The text continues afterwards.
'''
## Electron affinities of radicals (computed, isolated molecules, 298.15 K, machine-learned potential, ±0.02 eV)

radical: anion | electron affinity (eV)
[NH]C1CCOCC1: [NH-]C1CCOCC1 | 1.002
COCC[O]: COCC[O-] | 1.962
[C]#CCC1C=CCC=C1: [C-]#CCC1C=CCC=C1 | 2.982
[NH]C(=O)CCl: [NH-]C(=O)CCl | 3.188
NC(=O)[CH]Cl: NC(=O)[CH-]Cl | 1.746
C=CCC(C)=CB([O])O: C=CCC(C)=CB([O-])O | 3.119
[C]#CCC(CCN)=NC: [C-]#CCC(CCN)=NC | 3.317
C#CCC(CC[NH])=NC: C#CCC(CC[NH-])=NC | 1.241
[O]C1CCCC1O: [O-]C1CCCC1O | 2.561
CC#C[CH]S(=O)(=O)O: CC#C[CH-]S(=O)(=O)O | 2.319
CC#CCS([O])(=O)=O: CC#CCS(=O)(=O)[O-] | 4.621
'''

“I’m not going to tell you,” Vhalla said honestly.

No more lies.

“Why?” Hurt shone brightly in Fritz’s eyes.

“Because I don’t want you coming with me. Not with your injuries,” Vhalla explained hastily.

“I’m fi—”

“No, you’re not.” Vhalla shook her head. “You’re in no position to travel at the speed I will want to go. The war is over, Fritz. You survived. Don’t kill yourself now and put that burden on my shoulders.”

He sighed, a small pout overcoming his face. “Tell me anyways; when I’m well I’ll come and find you.”

Vhalla laughed softly. She leaned forward and pressed her lips to Fritz’s forehead, remembering all the times Larel had done the same to her. It was a bittersweet gesture.

“I don’t want to be found just yet,” she reminded him. “I’ll find you. I’ll come back to the Tower.”

“When?” Fritz pressed.

“When I’m ready.” Vhalla straightened. “You take care of yourself. Order Elecia to do so.”

“She’s the one who orders me!” Fritz whined.

“Gotta have a firm hand.” Vhalla smiled tiredly.

“Wait.” Fritz grabbed her wrist as Vhalla went to stand. “Vhalla, I will see you again, right?”

“Mother, yes, Fritz.” Vhalla shifted her arm to take his hand, squeezing it tightly. “You are my dear, dear friend, maybe the only one in this wide world. You will see me again—you’re quite stuck with me.”

“Good.” Fritz squeezed her hand back.

“And when I do return to the Tower, I expect a full report on you and Grahm.” The shade of red Fritz’s face turned, even in the near-darkness of the tent, was touching enough to ease some of the hurt in Vhalla’s own heart. “Until then.”

“Until then.” Fritz nodded.

Vhalla didn’t look back at her friend. She wouldn’t say goodbye, she wouldn’t give it that permanence. This, what she was doing, was a temporary retreat. She couldn’t run forever. But for now, she’d go as fast as the wind could carry her.

There was just one more loose end for her to tie up. Vhalla was surprised to find the Golden Guard’s shacks mostly deserted. She’d expected to find them partying, but the revelries must be occurring somewhere else as no guards were to be found.

It was far easier this way. With a shifty glance, Vhalla slipped into Daniel’s shack. She couldn’t leave the axe behind. Vhalla started with the small pile of his clothes in the corner, fishing through them for a bundle that could hold the crystal weapon.

“Where is it?” she muttered when she reached bare ground at the bottom of the stack.

“Where is what, exactly?” Daniel leaned in the doorframe.

Vhalla was like startled game, frozen and wide-eyed, caught by a hunter. She stood, swallowing the awkwardness. “The axe.”

“Hidden, like you asked.” Daniel regarded her thoughtfully. It was a look that she hadn’t received from him, and Vhalla wasn’t sure if it was a look she should like or not.

“I need it.”

“Why?” He took a step closer to her.

“I don’t need to tell you that,” she said cautiously.

“You don’t.” He could’ve fought her, but he didn’t. After the events of the evening, Vhalla had a whole new appreciation for the fact. “But will you at least tell me that you aren’t planning on hurting yourself or someone else with it?”

“What?” the word was half a gasp. “No. Why would you think that?”

“Many wouldn’t blame you.” Daniel put his palm over her cheek. It wasn’t chance his thumb ran over her bruise. “Not after how he is.”

“It’s not like that.” Vhalla was still defensive from Fritz, but once that immediate reaction wore off, she was stilled by a realization. “Wait, how do you know?”

“Where do you think we all were—are?” Daniel frowned. Vhalla didn’t understand, and that much he picked up on, continuing, “It takes a bit of strength to subdue one of the fiercest warriors and greatest sorcerers in the world.”

“What?” Vhalla whispered in horror.

“Baldair called for help. The guard answered,” Daniel began.

“Aldrik, is Aldrik all right?” Vhalla was asking before she could stop herself.

Daniel sighed; the noise was disappointment incarnate. Vhalla didn’t know if the sound made her feel worse than her own realization of what her immediate reaction had been. It reaffirmed everything for her. She had to go. The longer she stayed, the sooner she’d fall back into Aldrik’s gravity.

“The prince is subdued. He’ll be fine—if Baldair doesn’t decide kill him. He doesn’t take kindly to people who mistreat women.”

Vhalla stared at her feet as if daring them to move. They didn’t. They managed to keep her in one place, resisting running to Aldrik. Not taking a step was the first step.

“They’ll be fine.” She tried to shrug it off, to put it behind her. “The axe.”

Daniel squinted, assessing her actions. “Why do you want it?”

“I just do.”

Elise Kova's Books